The best approach that you should use when approaching argumentative essay topics such as the right of each person to attain education without incurring any costs.
Writing an argumentative essay should not be so complicated more so in situations where you are already provided with a topic. In most cases, an individual would spend most of their time researching about a topic that will spike their interest. This is because it is essential for one to settle on a top that will make it easier for you to gather information used to compare both sides of the argument. Individuals encountering various forms of academic difficulties can seek help in writing argumentative essays from excellent and respectable companies such as Peachy Essay. However, you may find it suitable to write your own papers in some situations, and it is thus vital to have an idea of what to do when you make such a decision. The topic provided in this article may sound very easy but very difficult to base an argument on when you approach it with a critical mind. This is because it is easy for the writer to drift from the main topic. For you to write a great argumentative essay on the subject, you will need to come up with persuasive content that will convince the readers into believing what you would like them to know. You also need to have a clear picture of the challenges that would need to be overcome to achieve such an objective. This article will describe how writers can write an argumentative essay on the topic “Education should be free for everyone.”

The page is interrupted here by a data listing:
## Bonds broken and formed, computed (gas phase, 298.15 K, bond dissociation enthalpies in kJ/mol, from a machine-learned potential, ±3 kJ/mol)

c1ccc(Cc2cccc(C3CC3)c2)cc1 + bromine (BrBr) → hydrogen bromide (Br) + Brc1cc(Cc2ccccc2)cc(C2CC2)c1; broken H-C in c1ccc(Cc2cccc(C3CC3)c2)cc1 470, Br-Br in bromine (BrBr) 192; formed H-Br in hydrogen bromide (Br) 365, C-Br in Brc1cc(Cc2ccccc2)cc(C2CC2)c1 344; ΔH 662 - 709 = -47 kJ/mol
-- end --
Step by step Approach
The first thing you should do when writing the argumentative essay is coming up with a hook introduction that will capture the attention of the readers, as stated by How well the introduction is framed will determine whether the reader will continue or stop reading your essay. The introduction will provide the tone for the whole essay, and hence, it is essential that you spend a good amount of time to come up with a good hook. To come up with a good introduction, always strive to start with something that is clear, catchy, and concise. You may capture the attention of the readers by using quotations, statements, or questions. In essence, one of the ways of writing an argumentative essay on the topic is by starting with a good introduction that will capture the attention of the readers. In such a topic, you should discuss the major reasons why you think that education should be free and also take your time to consider some of the measures that should be taken to ensure that this can happen without negatively affecting the quality of education. Since there are many aspects of this topic, it would also be reasonable to discuss some of the factors that may hinder the responsible institutions from attaining this goal. When you use good information to your advantage, you will be able to garner the attention of your audience right from the very start.
When writing the essay, it is important to base your arguments on facts and keep away from fallacies. In most cases, when writing essays, individuals tend to interpret factual information through the filter of their past experiences, taste, feelings, and values. Most of the information presented in essays is an assertion of prejudice, beliefs, or opinions. As you write your essay, you should be careful not to base your arguments on ideologies and logic fallacies, which would undermine the main focus on the research topic. In addition, as a writer, you should always watch out for logical fallacies in the content written by other authors. Ideological reasoning is the use of moral beliefs or religious and cultural beliefs to support your position. Whereas there is nothing wrong with basing your arguments on personal views, it is important to note that not every person may have the same ideological views. Try and consider some good examples of areas where this has actually been implemented and use factual evidence to show the outcome. Also, think and discuss the advantages that your arguments may bring as well as some of the disadvantages of actually providing free education for everyone. In most cases, funds are needed to keep the instructions running and taking away the fees paid by students may undermine the ability of the institution to operate. Think of other things that may arise due to your proposal and discuss them with the major intention of convincing your audience that your arguments are actually logical and should be taken into consideration.

When writing the argumentative essay as to whether education should be free for everyone or not, the writer should present both sides of the argument. There will always be the proponents, and the opponents of every subject presented. You should be careful not to present only one side of the argument and leave out the other one. It is important to note that some of the writers fail to present ideas from the other side of the coin out of fear that it may weaken their main points. This should, however, not be the case since an argumentative essay is meant to provide a discussion representing both sides of the topic. In the topic presented, for instance, there should be a discussion supporting the notion education should be free for everyone and at the same time a notion stating why education should not be free for everyone.
Pasted in at this point: numbers from a calculation
'''
Calculated conformers (gas phase, atoms numbered as in the SMILES, hydrogens last, ±0.004 eV)

C/N=C(\CC1CC1)OC

conformer	shape	energy above the lowest (eV)
1	N2-C3-C4-C5 78°; C3-C4-C5-C6 79°; N2-C3-O8-C9 -1°	0.000
2	N2-C3-C4-C5 -100°; C3-C4-C5-C6 85°; N2-C3-O8-C9 2°	0.008
3	N2-C3-C4-C5 -91°; C3-C4-C5-C6 -152°; N2-C3-O8-C9 3°	0.013
4	N2-C3-C4-C5 -92°; C3-C4-C5-C6 -46°; N2-C3-O8-C9 1°	0.020

NCC(=S)OCc1ccccc1

conformer	shape	energy above the lowest (eV)
1	H13-N1-C2-C3 -59°; N1-C2-C3-S4 103°; C2-C3-O5-C6 172°; C3-O5-C6-C7 -83°; O5-C6-C7-C8 -61°	0.000
2	H13-N1-C2-C3 -54°; N1-C2-C3-S4 -142°; C2-C3-O5-C6 178°; C3-O5-C6-C7 177°; O5-C6-C7-C8 -96°	0.004
3	H13-N1-C2-C3 -58°; N1-C2-C3-S4 -105°; C2-C3-O5-C6 -180°; C3-O5-C6-C7 -79°; O5-C6-C7-C8 -49°	0.021
4	H13-N1-C2-C3 179°; N1-C2-C3-S4 -139°; C2-C3-O5-C6 -179°; C3-O5-C6-C7 175°; O5-C6-C7-C8 -78°	0.052
5	H13-N1-C2-C3 67°; N1-C2-C3-S4 -78°; C2-C3-O5-C6 -175°; C3-O5-C6-C7 176°; O5-C6-C7-C8 -53°	0.074
'''
(end of the data)
As you write the body of the essay, you should ensure that the ideas presented create a different perception to the readers. An argumentative essay is meant to convince the reader to stop believing what he or she used to believe and to start thinking the way you want them to think. For instance, at the sight of the topic, the reader might have already formed the perception that school should be free for everyone. However, your argumentative essay should be able to change the perception of the readers to the direction the writer wants. With all the above factors kept into consideration, it is important always to ensure that the ideas presented in the essay support the thesis statement. In the topic provided, individuals may either support or fail to support the notion presented. Either way, it is important for the writer to present their standpoint as to whether they are in support or against the topic: education should be free for everyone.

The final aspect that should be put into consideration when writing the essay on the provided topic is the conclusion. You should strive to come up with a persuasive conclusion, which will bring the argument to a close. It is important to note that one should not mention new ideas in conclusion. You should instead support your arguments and reiterate the thesis statement. A good conclusion will leave the readers with a long-lasting impression as well as the perception of your essay. You should challenge your readers to make a consideration of your viewpoints through the use of a persuasive language. Provide the readers with a point of direction by telling them what they need to believe, feel, or do.
(numbers from a calculation from elsewhere)
____________
## Computed reaction thermochemistry (gas phase, 298.15 K, ±0.03 eV)

| reaction | ΔH (eV) | ΔG (eV) | log10 K |
| --- | --- | --- | --- |
| O=C(C=CO)CF + water, O ⇌ OC=CC(O)(O)CF | 0.203 | 0.684 | -11.6 |
| O=C(C=CO)CF + hydrogen chloride, Cl ⇌ O=C(CF)CC(O)Cl | -0.196 | 0.244 | -4.1 |
| COC(=O)N1CCOC(F)C1 + water, O ⇌ methanol, CO + O=C(O)N1CCOC(F)C1 | 0.174 | 0.128 | -2.2 |
| COC(=O)N1CCOC(F)C1 + chlorine, ClCl ⇌ O=C(OCCl)N1CCOC(F)C1 + hydrogen chloride, Cl | -1.245 | -1.209 | 20.4 |
| O=[N+]([O-])c1ccc(Cc2ccccc2)cc1 + nitric acid, O[N+](=O)[O-] ⇌ O=[N+]([O-])c1ccc(Cc2ccc([N+](=O)[O-])cc2)cc1 + water, O | -1.304 | -1.215 | 20.5 |
| O=[N+]([O-])c1ccc(Cc2ccccc2)cc1 + 3 hydrogen, [H][H] ⇌ Nc1ccc(Cc2ccccc2)cc1 + 2 water, O | -4.701 | -4.569 | 77.2 |
____________
In essence, coming up with an argumentative essay more so after you are provided with a topic should not be so challenging. Identifying a good topic is one of the aspects that consumes the time of most writers. To come up with a good argumentative essay, some of the things that should be kept into consideration include; ensure you come up with a hook introduction; always base your information on facts; present both sides of the argument, and finally ensure that you come up with a persuasive conclusion. The use of argumentative essays is a great way of convincing readers to drift their perception in the direction of what the writer wants.